
Git Extensions / News: Recent posts

Git Extensions is now hosted on GitHub

Please update your bookmarks and use the links below for downloading and reporting issues.

Posted by Martin Steinisch 2020-01-21

Git Extensions: 2.48.05 released

Git Extensions 2.48.05 is packed with Git 1.9.5-preview20141217.

Version 2.48.05 (16 May 2015)
  • Fixed issue #2493: StartBrowseDialog failed after clone
  • Fixed issue #2783: Fixed crash when right click on blank line in 'File Tree'
  • Enter/Return in file tree acts as double click
  • Support Git for Windows path for Linux tools
Version 2.48.04 (8 May 2015)
  • Fixed issue #1643: Do stage of 16506 files and GUI becomes Not Respoding
  • Fixed issue #2591: VSAddin solutionItem.ProjectItem == null when selected 'References' item in C# project
  • Fixed issue #2587, #2601: VSAddin fixed StackOverflowException
  • Fixed issue #2584: Escape the last backslash from paths before running GitExtensions to avoid escaping the double-quote
  • Fixed issue #2574: MSysGit updated to version 1.9.5-preview20141217
  • Fixed issue #2649: Refreshing the ignored files set every 10 minutes instead of every 500 miliseconds
  • Fixed issue #2525: Additional handling for strings passed to RichTextBox
  • Fixed issue #2700: Fix filtering by branch name
  • Fixed 'ArgumentOutOfRangeException is thrown when right clicking of the table header of 'Resolve merge conflicts' window'
  • Fix performance for RevisionGrid... read more
Posted by Arkady Shapkin 2015-05-15

Git Extensions: 2.48.04 released

[a data listing, not part of this article]
~~~
A distorted molecule, calculated positions (Å) and forces (eV/Å, ±0.009). Atoms in the order of the SMILES, hydrogens last

## CC(=O)OC[C@H](N)C#N

Energy above the relaxed shape: 0.253 eV

Positions:
C1 1.267 -1.272 -2.193
C2 0.075 -0.524 -1.770
O3 -0.855 -0.164 -2.427
O4 0.117 -0.176 -0.458
C5 -0.992 0.560 0.035
C6 -0.725 0.761 1.562
N7 0.456 1.542 1.729
C8 -0.728 -0.522 2.246
N9 -0.723 -1.516 2.773
H10 2.162 -0.664 -2.042
H11 1.348 -2.134 -1.594
H12 1.170 -1.522 -3.219
H13 -1.000 1.549 -0.454
H14 -1.906 0.050 -0.159
H15 -1.604 1.362 1.925
H16 1.283 1.045 1.375
H17 0.669 1.716 2.724

Forces:
C1 0.448 0.873 -0.043
C2 -0.676 1.202 1.049
O3 -0.461 -0.194 -1.047
O4 0.733 -0.619 0.299
C5 1.013 1.045 0.669
C6 -1.642 0.749 -1.276
N7 1.629 0.321 0.843
C8 -0.096 2.904 -1.600
N9 0.048 -3.512 1.898
H10 -0.149 -0.070 0.014
H11 0.234 -1.109 0.653
H12 -0.033 -0.261 -0.802
H13 -0.131 -0.385 0.311
H14 -0.681 -0.439 -0.067
H15 0.770 -0.597 -0.171
H16 -0.625 0.197 0.027
H17 -0.381 -0.106 -0.756
~~~
(end of the data)

Git Extensions 2.48.04 is packed with Git 1.9.5-preview20141217.

Version 2.48.04 (8 May 2015)
  • Fixed issue #1643: Do stage of 16506 files and GUI becomes Not Respoding
  • Fixed issue #2591: VSAddin solutionItem.ProjectItem == null when selected 'References' item in C# project
  • Fixed issue #2587, #2601: VSAddin fixed StackOverflowException
  • Fixed issue #2584: Escape the last backslash from paths before running GitExtensions to avoid escaping the double-quote
  • Fixed issue #2574: MSysGit updated to version 1.9.5-preview20141217
  • Fixed issue #2649: Refreshing the ignored files set every 10 minutes instead of every 500 miliseconds
  • Fixed issue #2525: Additional handling for strings passed to RichTextBox
  • Fixed issue #2700: Fix filtering by branch name
  • Fixed 'ArgumentOutOfRangeException is thrown when right clicking of the table header of 'Resolve merge conflicts' window'
  • Fix performance for RevisionGrid... read more
Posted by Arkady Shapkin 2015-05-07

Git Extensions: 2.48 released

Git Extensions 2.48 is packed with Git 1.9.4. The latest version can be downloaded from

Version 2.48.03 (9 December 2014)
  • Fixed issue #2538: Fix crash happening when deleting a remote branch
  • Fixed issue #2498: VS Plugin use solution scope if no active document
Version 2.48.02 (29 November 2014)
  • Updated msysgit to 1.9.4 20140929
  • VS plugin menu hotkey changed to Alt+I
  • Updated kdiff3 to version 0.9.98-2 64bit
  • Form pull "Manage remotes" button fixed
  • Resolving conflict for removed submodule fixed
  • Svn clone prefix fixed
  • Fixed issue #2509: Backslash correction turned off for URLs
  • Fixed issue #2420: Indicate change when repository changed
  • Fixed issue #2454: Support changed path to DiffMerge
  • Fixed issue #2450: There is no verification that settings can not contain invalid xml characters
  • Fixed issue #2407: Double appearance of "Current unstaged changes" fixed
  • Fixed issue #2269: Ignore COM exceptions in UpdateJumplist
  • Fixed issue #2165: Pushing HEAD fixed
  • Fixed issue #2463: Crash fixed when selecting a file with no base in the "Resolve merge conflicts" dialog
  • Fixed issue #2448: Freeze while commit many files with warnings
  • Fixed issue #2467, #2483: Installing GitCredentialsHelper fixed
  • Fixed issue #1493: Should fix command bar position saving in some cases... read more
Posted by Arkady Shapkin 2014-12-11

Git Extensions: 2.47 released

Git Extensions 2.47 is packed with Git 1.8.3. The latest version can be downloaded from

Version 2.47.3 (15 November 2013)
  • Fixed issue #2124: GitHub integration not working in 2.47.1
Version 2.47.1 (14 November 2013)
  • Fixed issue #2006: Check for updates using GitHub api. There is a bug in WebClient that causes AV
  • Fixed issue #2117: Create branch/tag command in VS fixed
  • Fixed issue #2114: "Keep dialog open" doesn't work
  • Added IconFileStatusUnknown - when git exits with error then GitExt crashes with IndexOutOfBounds... read more
Posted by Arkady Shapkin 2014-12-11

Git Extensions: 2.46 released

Git Extensions 2.46 is packed with Git 1.8.3. The latest version can be downloaded from

Version 2.46 (26 June 2013)
  • Fixed issue 1387: Shell extensions not work under Windows XP
Version 2.45 (26 June 2013)
  • Setup files moved to sourceforge
  • Putty updated to version 0.62.9768.0 (80% faster for me when cloning repository from GitHub)
  • FormCheckoutBranch behavior fixed again when called from commit dialog
  • Fixed navigation in the blame committer list when double clicking
  • Fixed FormFileHistory selection current revision
  • Fixed issue #1585: IsBinaryAccordingToGitAttribute() rewrited using "git check-attr"
  • Fixed issue #1590: "Show current branch only" fixed
  • Fixed issue #1622: "Show Changes" from Blame window crash fixed
  • Fixed issue #1631: Font size reading from settings fixed
  • Fixed issue #1687: GetSuperprojectCurrentCheckout() now called asynchronously
  • Fixed issue #1727: CreatePullRequestForm crash fixed
  • Updated msysgit to build of version 1.8.3
  • Updated French translation
  • Updated German translation
Posted by Arkady Shapkin 2013-06-28

Git Extensions: 1.62 released

Git Extensions is a toolkit to make working with Git under Windows more intuitive. The shell extension will intergrate in Windows Explorer and presents a nice context menu on files. Source code can be found here:

Git Extensions 1.62 is packed with Git The latest version can be downloaded from sourceforge or from

Posted by Henk Westhuis 2009-04-09

Git Extensions 1.57 released

Git Extensions 1.57 includes many improvements and bug fixes.


Spelling checker added
Added search dialog to most file viewers
Format path improved
Settings dialog improvements
Added support for multiline commit messages
Added recover lost objects function
Staging/unstaging is much faster
Whitespaces are ignored in blame view
Added waitcursors
Added ChangeLog
No more taskbar terror!
Better Visual Studio intergration.
Revision log filter added
Added diff highlighting (+/-) highlighting
Improved performance of commit dialog
32bit and 64bit setup
Added commit revert
Added PuTTY support.

Posted by Henk Westhuis 2009-03-22

Git Extensions 1.50 released

Git Extensions is a feature rich Windows client for Git, including shell extensions and Visual Studio intergration. Highlights for this versions are:
- Much better Visual Studio intergration
- Lots of usability changes
- Performance and memory usage improved
- Lots of bugfixes

(a table of results from elsewhere)
Distorted molecules, calculated positions (Å) and forces (eV/Å, ±0.009). Atoms in the order of the SMILES, hydrogens last

# C=C[C@@H](OC(=O)CC=O)c1ccc(Cl)cc1

Energy above the relaxed shape: 5.437 eV

Positions:
C1 -1.107 0.583 3.141
C2 -0.843 -0.691 2.357
C3 -0.636 -0.557 0.679
O4 -0.987 0.831 0.341
C5 -1.391 0.945 -0.818
O6 -1.820 0.008 -1.450
C7 -1.491 2.423 -1.214
C8 -2.478 2.664 -2.495
O9 -3.233 3.540 -2.422
C10 0.712 -1.030 0.278
C11 0.783 -1.750 -0.852
C12 1.901 -2.425 -1.227
C13 3.098 -1.899 -0.744
Cl14 4.560 -2.272 -1.305
C15 2.891 -0.837 0.344
C16 1.759 -0.451 0.882
H17 -1.215 0.193 4.289
H18 -1.247 1.452 2.732
H19 -0.689 -1.623 2.748
H20 -1.453 -1.196 0.392
H21 -2.127 2.899 -0.380
H22 -0.576 2.755 -1.398
H23 -2.164 2.038 -3.332
H24 -0.272 -2.244 -1.294
H25 1.964 -3.034 -2.074
H26 3.915 -0.661 0.885
H27 1.836 0.198 1.756

Forces:
C1 1.578 -12.686 2.463
C2 -0.460 8.919 -1.817
C3 -2.063 -0.712 5.050
O4 3.485 -1.496 5.465
C5 -3.034 1.376 -4.571
O6 0.037 -0.079 -1.501
C7 -6.728 -2.027 0.439
C8 5.046 -2.413 2.342
O9 -2.912 2.319 -0.626
C10 -4.623 2.533 -0.117
C11 -4.714 -4.283 -1.394
C12 2.925 1.573 -0.623
C13 -4.706 3.175 3.522
Cl14 2.856 -0.803 -0.838
C15 8.043 -3.263 -1.376
C16 1.142 0.767 1.526
H17 0.105 2.043 -2.778
H18 -0.736 4.726 -1.957
H19 0.260 -2.077 1.173
H20 0.050 -0.083 -0.851
H21 1.703 -0.226 -1.010
H22 3.775 2.027 -0.504
H23 -0.757 -0.080 -0.672
H24 2.818 1.876 1.133
H25 -0.301 -1.184 -0.948
H26 -1.951 0.321 -1.200
H27 -0.839 -0.244 -0.330

# N#Cc1ccc([C@@H](Cl)CBr)cc1

Energy above the relaxed shape: 4.598 eV

Positions:
N1 -2.777 3.741 -1.466
C2 -2.095 2.849 -1.292
C3 -1.303 1.771 -0.913
C4 -0.064 1.524 -1.163
C5 0.745 0.419 -0.731
C6 0.074 -0.576 -0.088
C7 1.042 -1.707 0.468
Cl8 1.699 -2.506 -0.957
C9 1.777 -1.452 1.567
Br10 1.023 -0.767 3.012
C11 -1.214 -0.603 0.042
C12 -1.997 0.569 -0.303
H13 0.495 2.452 -1.519
H14 1.663 0.418 -0.866
H15 0.137 -2.577 0.969
H16 2.630 -0.587 1.166
H17 2.502 -2.356 1.727
H18 -1.855 -1.356 0.571
H19 -3.006 0.712 0.006

Forces:
N1 -1.632 2.076 -0.649
C2 1.110 -0.661 0.559
C3 -5.737 -5.223 2.433
C4 7.835 2.069 -1.193
C5 -9.945 2.286 0.374
C6 6.799 -2.185 0.423
C7 -10.110 -3.479 -3.418
Cl8 0.861 -0.096 0.365
C9 10.569 1.178 -0.294
Br10 -1.799 0.995 2.858
C11 -8.077 1.964 1.116
C12 2.615 1.058 -0.538
H13 -0.358 -1.536 -0.074
H14 8.291 0.042 -1.265
H15 2.293 2.050 -1.645
H16 -1.876 -2.013 1.203
H17 -1.463 1.508 0.340
H18 1.287 0.373 -0.563
H19 -0.663 -0.406 -0.031

# C=C/C=C(\C(=O)C1CC1)c1ccc(OC)cc1

Energy above the relaxed shape: 7.875 eV

Positions:
C1 -2.176 4.261 1.388
C2 -1.308 3.487 0.566
C3 -1.298 2.107 0.747
C4 -0.371 1.272 0.048
C5 0.444 1.690 -0.891
O6 0.046 2.447 -1.796
C7 1.838 1.188 -0.927
C8 2.814 2.051 -1.590
C9 2.430 1.003 -2.326
C10 -0.554 -0.356 0.527
C11 -0.583 -0.664 1.786
C12 -0.639 -2.147 1.946
C13 -0.553 -2.916 1.032
O14 -0.643 -4.158 1.339
C15 -0.447 -5.083 0.311
C16 -0.397 -2.526 -0.387
C17 -0.358 -1.120 -0.627
H18 -2.191 5.330 1.189
H19 -2.865 3.996 2.160
H20 -0.700 3.939 -0.267
H21 -1.931 1.801 1.501
H22 1.874 0.415 -0.181
H23 3.887 1.923 -0.959
H24 2.488 3.032 -1.698
H25 3.100 0.119 -2.358
H26 1.766 1.383 -3.320
H27 -0.557 0.016 2.568
H28 -0.759 -2.186 3.089
H29 -1.257 -5.216 -0.374
H30 0.443 -5.006 -0.333
H31 -0.561 -6.232 0.871
H32 -0.367 -3.057 -1.103
H33 -0.256 -0.796 -1.679

Forces:
C1 2.348 0.275 -2.752
C2 -2.009 3.235 1.151
C3 3.721 -1.356 -3.049
C4 -7.964 -3.621 8.778
C5 3.936 2.305 -6.266
O6 0.205 0.222 0.298
C7 -3.040 -0.891 -0.215

Posted by Henk Westhuis 2009-02-21

Git Extensions 1.26 released

Git Extensions is now a pretty complete tool that supports all common Git functions. PuTTY is now also intergrated to provide much better SSH support. PuTTY is the default SSH client for Git Extensions and is destributed in the installer.

Posted by Henk Westhuis 2009-01-20

+++
# Isomers, computed (gas phase, 298.15 K)

## C5H8O4 (±1.7 kJ/mol)

| isomer | relative enthalpy (kJ/mol) |
| --- | --- |
| CC(=O)OC1COOC1 | 0.0 |
| COC(=O)C1COOC1 | 19.2 |

## C8H8N6O5 (±1.2 kJ/mol)

| isomer | relative enthalpy (kJ/mol) |
| --- | --- |
| CN(O/C=N/O)c1ccc(C(=O)Nc2nnno2)o1 | 0.0 |
| CN(O/C=N\O)c1ccc(C(=O)Nc2nnno2)o1 | 6.4 |

## C9H15NO2 (±0.9 kJ/mol)

| isomer | relative enthalpy (kJ/mol) |
| --- | --- |
| CC(=O)[C@H]1CCC[C@H](C(N)=O)C1 | 0.0 |
| CC(=O)[C@H]1CCC[C@@H](C(N)=O)C1 | 4.5 |

## C13H15N5 (±1.2 kJ/mol)

| isomer | relative enthalpy (kJ/mol) |
| --- | --- |
| Cc1ncc(/C=C/c2nnn[nH]2)c2c1CCCC2 | 0.0 |
| Cc1ncc(/C=C\c2nnn[nH]2)c2c1CCCC2 | 1.7 |

## C17H21BFNO3S (±1.4 kJ/mol)

| isomer | relative enthalpy (kJ/mol) |
| --- | --- |
| C#CC(=O)N1[C@H](B(O)O)S[C@H](CC)[C@@]1(F)CCCc1ccccc1 | 0.0 |
| C#CC(=O)N1[C@H](B(O)O)S[C@@H](CC)[C@@]1(F)CCCc1ccccc1 | 13.1 |
| C#CC(=O)N1[C@H](B(O)O)S[C@H](CC)[C@]1(F)CCCc1ccccc1 | 14.7 |
| C#CC(=O)N1[C@H](B(O)O)S[C@@H](CC)[C@]1(F)CCCc1ccccc1 | 20.5 |

## C14H18BBrClNO3S2 (±1.4 kJ/mol)

| isomer | relative enthalpy (kJ/mol) |
| --- | --- |
| CC(=O)N[C@]1(Cl)SCCCC[C@@H]1/C=C\c1csc(Br)c1B(O)O | 0.0 |
| CC(=O)N[C@]1(Cl)SCCCC[C@@H]1/C=C/c1csc(Br)c1B(O)O | 3.9 |
| CC(=O)N[C@]1(Cl)SCCCC[C@H]1/C=C/c1csc(Br)c1B(O)O | 6.4 |
| CC(=O)N[C@]1(Cl)SCCCC[C@H]1/C=C\c1csc(Br)c1B(O)O | 7.1 |

## C15H12O2 (±1.1 kJ/mol)

| isomer | relative enthalpy (kJ/mol) |
| --- | --- |
| C=C/C=C(/C(=O)c1ccco1)c1ccccc1 | 0.0 |
| C=C/C=C(\C(=O)c1ccco1)c1ccccc1 | 2.3 |

## C9H8F3NOS (±3 kJ/mol)

| isomer | relative enthalpy (kJ/mol) |
| --- | --- |
| O=C(CC(F)(F)F)Nc1cccc(S)c1 | 0.0 |
| O=C(NCC(F)(F)F)c1cccc(S)c1 | 0.6 |
| Nc1ccc(CC(=S)OC(F)(F)F)cc1 | 78.2 |
| O=N[C@H](S)Cc1ccc(C(F)(F)F)cc1 | 263.3 |

* * *

**Enthalpies of homolysis (calculated, gas phase, 298.15 K, some bonds left out, ±2 kJ/mol)**

**CCc1nnc(C)[nH]1**

bond: radicals formed, enthalpy of homolysis (kJ/mol)
C-C: methyl radical ([CH3]) + [CH2]c1nnc(C)[nH]1, 331.2
C-C: ethyl radical ([CH2]C) + Cc1nn[c][nH]1, 461.6
C-C: CCc1nn[c][nH]1 + methyl radical ([CH3]), 467.4
C-H: [CH2]Cc1nnc(C)[nH]1 + hydrogen atom ([H]), 424.0
C-H: C[CH]c1nnc(C)[nH]1 + hydrogen atom ([H]), 369.1
C-H: [CH2]c1nnc(CC)[nH]1 + hydrogen atom ([H]), 383.5

**CCc1nnc(CO)o1**

C-C: methyl radical ([CH3]) + [CH2]c1nnc(CO)o1, 336.3
C-C: ethyl radical ([CH2]C) + OCc1nn[c]o1, 484.2
C-C: CCc1nn[c]o1 + [CH2]O, 458.9
C-O: [CH2]c1nnc(CC)o1 + hydroxyl radical ([OH]), 344.0
C-H: [CH2]Cc1nnc(CO)o1 + hydrogen atom ([H]), 431.2
C-H: C[CH]c1nnc(CO)o1 + hydrogen atom ([H]), 371.3
C-H: CCc1nnc([CH]O)o1 + hydrogen atom ([H]), 345.9
O-H: CCc1nnc(C[O])o1 + hydrogen atom ([H]), 449.9

**CCc1nnc(CO)s1**

C-C: methyl radical ([CH3]) + [CH2]c1nnc(CO)s1, 331.9
C-C: ethyl radical ([CH2]C) + OCc1nn[c]s1, 446.1
C-C: CCc1nn[c]s1 + [CH2]O, 427.2
C-O: [CH2]c1nnc(CC)s1 + hydroxyl radical ([OH]), 344.1
C-H: [CH2]Cc1nnc(CO)s1 + hydrogen atom ([H]), 426.3
C-H: C[CH]c1nnc(CO)s1 + hydrogen atom ([H]), 366.6
C-H: CCc1nnc([CH]O)s1 + hydrogen atom ([H]), 336.7
O-H: CCc1nnc(C[O])s1 + hydrogen atom ([H]), 445.2

**CCc1nnc[nH]1**

C-C: methyl radical ([CH3]) + [CH2]c1nnc[nH]1, 333.5
C-C: ethyl radical ([CH2]C) + [c]1nnc[nH]1, 464.4
C-H: [CH2]Cc1nnc[nH]1 + hydrogen atom ([H]), 424.0
C-H: C[CH]c1nnc[nH]1 + hydrogen atom ([H]), 370.8
C-H: CCc1nn[c][nH]1 + hydrogen atom ([H]), 493.9
N-H: CCC1=NN=C[N]1 + hydrogen atom ([H]), 418.4
+++
-- end --

GitExtensions 1.00 released

GitExtensions version 1.00 released

GitExtensions is now ready to be used on an everyday basis.

- Bugs in delay loading fixed
- Added amend to commit dialog
- Bare repositories are supported
- Added init dialog
- Added init central/bare repository
- Added support for bare repository
- Performance increased
- Several minor bugfixes
- Fixed bug in mergetool.keepBackup setting, this should work now... read more

Posted by Henk Westhuis 2008-12-28

Initial release

Git extensions offers:
- Shell extension for Git
- Visual Studio (2008) plugin for Git
- GUI for Git

The following functions are available for all three forms of Git GUI:
- Add files
- Branch
- Checkout
- Commit
- Push
- Pull
- Single file history
- Full development history
- Basic difference reports
- Cloning
- Browsing repository

There is currently no installer, just unzip the zip file and you will be able to run the UI. ... read more

Posted by Henk Westhuis 2008-11-28